Data.
____________
Calculated positions (bohr) and forces (hartree/bohr, ±0.00018), a distorted molecule. Atoms in the order of the SMILES, hydrogens last

# C#CCC[C@@](O)(C#N)C=C

Energy above the relaxed shape: 0.0194 hartree

19
positions, forces
C 3.687 3.147 -3.872 -0.0011 0.0007 0.0001
C 1.672 3.257 -2.813 0.0012 0.0013 -0.0018
C -0.762 3.337 -1.503 0.0003 -0.0005 -0.0002
C -1.752 0.735 -0.714 -0.0025 0.0001 0.0015
C -0.049 -0.733 1.136 0.0180 0.0125 -0.0148
O 2.263 -1.441 -0.136 -0.0863 -0.1429 0.1085
C 0.578 0.955 3.298 0.0003 -0.0016 -0.0014
N 1.005 2.342 4.932 -0.0001 -0.0001 0.0001
C -1.486 -2.976 2.151 0.0091 -0.0032 -0.0050
C -0.837 -5.357 1.689 0.0000 0.0004 0.0001
H 5.456 3.076 -4.818 -0.0002 0.0001 0.0002
H -2.148 4.215 -2.748 0.0000 -0.0001 0.0002
H -0.585 4.548 0.155 -0.0001 0.0001 0.0003
H -1.998 -0.484 -2.356 0.0002 0.0001 0.0003
H -3.596 0.994 0.170 -0.0001 0.0000 -0.0003
H 2.901 -0.240 -0.986 0.0601 0.1319 -0.0868
H -3.127 -2.518 3.285 0.0009 0.0014 -0.0005
H 0.815 -5.796 0.577 0.0005 0.0001 -0.0002
H -1.951 -6.894 2.434 -0.0001 -0.0004 -0.0001

Bond to hydrogen, length, relaxed length, force on H away from its neighbour:
C1–H11 2.007 2.007 -0.0003
C3–H12 2.060 2.060 -0.0002
C3–H13 2.061 2.061 0.0003
C4–H14 2.060 2.060 -0.0003
C4–H15 2.061 2.061 0.0000
O6–H16 1.604 1.823 0.1687
C9–H17 2.047 2.047 -0.0007
C10–H18 2.039 2.039 0.0005
C10–H19 2.039 2.039 0.0003

-----

Computed acidities (gas phase, 298.15 K, from a machine-learned potential, ±0.5 kcal/mol)

**CC(C)C1CCC(O)C1**

{"ion_formed": "CC(C)C1CCC([O-])C1", "atom": "O", "deprotonation_enthalpy_kcal_per_mol": 373.9}

**CC1CCC(CO)C1**

{"ion_formed": "CC1CCC(C[O-])C1", "atom": "O", "deprotonation_enthalpy_kcal_per_mol": 373.6}
____________

Task.
Keep only the lines above with "Energy".

Answer.
Energy above the relaxed shape: 0.0194 hartree

一個品牌要從今日的擁擠市場中脫穎而出,需要具備什么樣的條件?就像它在其他任何領域造成的影響一樣,數字變革已經顛覆了傳統(tǒng)的營銷法則。在不到10年內,Uber、Airbnb等品牌就獲得了傳統(tǒng)公司需要歷經數十載努力才能創(chuàng)造出的消費者關注度。原因很簡單:這些新品牌基本上都是科技企業(yè)。拜智能手機、云機算,以及可以隨時隨地快速獲得的免費數字工具的普及所賜,它們提供的產品和服務幾乎在可以在一夜之間打造出來。但是,很多這類品牌也在更深的層面上引起消費者共鳴。我們想一探究竟:誰是它們的最佳代表?在極短的時間內,這些品牌贏得了通常只有藍籌大企業(yè)才享有的消費者情感共鳴。為此,我們調查了4000位消費者,請他們說出對自己最重要的品牌名稱,不分大小、類型與行業(yè)。然后,我們根據行業(yè)、類型和企業(yè)年齡對榜單進行整理,制作出我們的10大“突破性品牌”排行榜。這些品牌盡管相對年輕,但帶給消費者的影響可比肩蘋果、可口可樂、迪士尼等成熟品牌。這10個品牌都是正處于發(fā)展白熱化階段的新銳科技企業(yè),它們都“取得了突破”,在大公司盤踞的市場上占有一席之地。它們當中有8家還不滿10歲。 我們還將分享其他重要的調查結果,比如被提及次數最多的品牌榜。這些品牌在數十年前就取得了突破,時至今日仍然在消費者的心中留下印象深刻。蘋果在這個榜單上碾壓了其他公司。然而,讓我們覺得最吸引人的,還是今天的突破性品牌。下一個蘋果很可能從它們當中涌現出來。 這些調查由晨星咨詢和時代公司共同舉辦。 |
WHAT DOES IT TAKE FOR A BRAND to truly break through in today’s crowded market? Just as it has with everything else, digital transformation has upended the traditional rules of marketing. In less than a decade brands like Uber and Airbnb have attained the kind of consumer mindshare that companies used to have to work decades to create. Part of this is the simple fact that most of these newer brands are technology companies; they provide products and services that themselves can be built almost overnight, thanks to the proliferation of smartphones, cloud computing, and fast, free, and universally accessible digital tools. But many of these brands are also resonating on a deeper level with consumers. We wanted to get to the bottom of which companies best exemplified this—those brands that have attained the emotional resonance with consumers typically reserved for big blue-chip companies, but in a fraction of the time. So we surveyed 4,000 consumers and asked them to name the brands that meant the most to them, both overall and across a variety of industries. We then sorted the list by industry, category, and age to come up with our list of 10 “Breakthrough Brands”—companies that, when measured on the basis of how they resonate with consumers, sit side by side with Apple, Coca-Cola, Disney, and other mature brands despite being relative babes. The 10 names here are new and white-hot; they are all tech companies; and they have all “broken through” to claim space among the giants. All but two of them are less than a decade old. We’ve also shared some other key findings from our survey, like the brands that received the most mentions overall—those that may have broken through decades ago but still register highly in ?consumers’ minds. On that list, Apple trounced everyone else. But it’s the breakthrough brands of today that we find most compelling. These are the ones that are best ?positioned to become the Apples of tomorrow. Surveys conducted by Morning Consult and Time Inc. |
Airbnb 創(chuàng)辦時間:2008年|總部:舊金山 相較于發(fā)布一個支付應用或聊天服務軟件,讓人們開放自家住宅供陌生人居住,實在是一個過于瘋狂的想法。早在2008年,當Airbnb創(chuàng)始人正在竭力推動這家初創(chuàng)公司展翅高飛時,很多聰明人就是這么想的。Airbnb重新定義了旅游的含義。這家公司提供了大量吸引眼球的圖片、易用的界面和誘人的價格,并將所有這一切都包裹在一種充滿“歸屬感”的溫馨的畫面中,從而打造出一個提供民宿信息的在線平臺。截至目前,全球各地利用該平臺的“賓客”已達 1.4億人次。這家公司面臨一些挑戰(zhàn),比如用戶的歧視性行為和政府監(jiān)管機構的壓制,但它一直在不斷地突破自我。 創(chuàng)辦時間:2010年 | 總部:加利福尼亞州門羅帕克市 2010年,橫空出世的Instagram似乎讓所有人都成了攝影發(fā)燒友——朋友經典表情偷拍照,顏色鮮艷的風景照,花式雞尾酒細節(jié)照……實上,借助這款應用給廣大iPhone用戶配備的專業(yè)級修圖工具,所有人都可以成為攝影師。2012年,Facebook斥資10億美元收購了這款快速增長的照片應用,進而推動它全面提速。那年,Instagram只有3000萬用戶,現在則超過5億。這個最初看上去似乎只能流行一時的應用,已發(fā)展成為一家全方位的社交網絡。Instagram曾經對Facebook構成嚴重威脅,現在卻攜手WhatsApp、Oculus VR以及該公司同名服務,一起支撐著這家社交網絡巨頭的250億美元營業(yè)收入。 Slack 創(chuàng)辦時間:2009年 |總部:舊金山 辦公室聊天軟件Slack是一個偶然的成功。當時還叫“小斑點”的Slack公司最初只是希望將它開發(fā)成一個內部工具。在最早的一款名叫Glitch的視頻游戲并未獲得回報之后,這家公司于2013年決定將Slack推向外部市場。它并不是第一款同事聊天軟件,市場上當時已經有了HipChat、Yammer等應用,但Slack擁有奇特的設計和漂亮的用戶界面。也許最關鍵的是,它的出現正當其時:使用Slack的硅谷初創(chuàng)企業(yè)呈爆炸式增長,讓它以迅雷不及掩耳之勢攻陷科技界。如今,這款服務每天有400萬活躍用戶,其中付費用戶達125萬。Slack多彩的格子圖案標識已經成為硅谷的一個象征。 |
Airbnb founded: 2008 | headquarters: San Francisco A PAYMENTS APP or a messaging service is one thing. Opening up peoples’ homes to let strangers stay in them? Well, that’s just crazy. That’s what lots of smart people thought back in 2008 when Airbnb’s founders were trying to get their startup off the ground. Some 140 million “guest arrivals” later, it has reimagined travel, building an online platform for home-based accommodations with lush, inviting photography, an easy interface, and appealing prices, all wrapped in the cozy image of “belonging.” This company has its challenges, like discriminatory behavior by its users and pushback from regulators—but breaking through has not been one of them. founded: 2010 | hq: Menlo Park, Calif. CANDID PHOTOS OF FRIENDS with a vintage patina, vistas with vivid hues, close-ups of fancy ?cocktails—Instagram’s 2010 debut made everyone seem like a shutterbug—and everyone could be, thanks to the app that brought professional-grade photo tools to the iPhone-holding masses. But Facebook’s billion-dollar acquisition of the fast-growing photo app in 2012 accelerated everything. Then Instagram had 30 million users; today it has more than 500 million. What started as a faddish distraction developed into a full-blown social network. Once a serious threat to Facebook, Instagram is now a critical pillar (alongside WhatsApp, Oculus VR, and the company’s namesake service) of its $25 billion business. And you can still use it to take a great photo. Slack founded: 2009 |hq: San Francisco WORKPLACE CHAT SERVICE Slack was an accidental success. Originally developed as an internal tool, the company—then named Tiny Speck—took a big bet on launching it to the outside world in 2013 after its original product, a videogame named Glitch, wasn’t paying off. Slack wasn’t the first app for chatting with coworkers—HipChat, Yammer, and others came before it—but it had a quirky design and slick user interface, and perhaps most critically, it came at just the right time: taking the tech industry by storm as it spread among the then-exploding number of new Silicon Valley startups. Today the service has more than 4 million daily active users—1.25 million of them paying—and Slack’s colorful plaid logo has become an icon in Silicon Valley. |
Snapchat 創(chuàng)辦時間:2011年|總部:加利福尼亞州威尼斯市 很多家長到現在還完全搞不懂這款“閱后即焚”的即時通信應用,但對Snapchat來說,這根本不是事兒,它已經成功抓住了圣杯中的圣杯:世界各地青少年和年輕人多變的心思和寶貴的時間。如今,它的用戶多達1.5億,就連Facebook和Instagram也嘗試著效仿它的一些最受歡迎的功能。隨著Snapchat越做越大,其母公司Snap的野心也同步增大,不再局限于發(fā)照片和閱覽ESPN和《人物》雜志等媒體巨頭的新聞短訊。今天秋天,Snap首次發(fā)布一款名叫Spectacles的錄像眼鏡。 Spotify 創(chuàng)辦時間:2006年| 總部:斯德哥爾摩 早在2011年,Spotify就迎來了它的第一個突破性時刻。與Facebook的合作協(xié)議,使得這個來自瑞典的流媒體服務得以進入美國市場,讓它從一個鮮為人知,受小眾追捧的產品變成了一項熱門服務。但直到Spotify與泰勒·斯威夫特發(fā)生爭執(zhí)那一刻,它的好日子才真正到來。2014年,這位流行樂超級明星把她的作品從Spotify的歌單上撤下,并撰文攻擊其歌手補償政策。她在不經意間讓該品牌借助自己的超高人氣迅速崛起。自那以后,這家公司的付費聽眾從原來的1250萬暴漲到現在的4000萬,數百萬習慣聽盜版歌曲的人成了它的付費用戶。蘋果音樂等競爭對手也競相效仿,但Spotify的先發(fā)優(yōu)勢——以及“斯威夫特門”——鞏固了它的市場地位。 Square 創(chuàng)建時間:2009年| 總部:舊金山 作為杰克·多爾西的另一家企業(yè),Twitter吸引了所有贊賞和抨擊的目光,但多爾西還在兼管Square。這家公司的白色讀卡器永遠地改變了小企業(yè)。其創(chuàng)意相當簡單:贈送一個能與手機和平板電腦相連的讀卡器——不管是什么類型的信用卡,都按同樣的費率收費。Square不僅首次讓支付變得如此輕松,它還提供了一個好用的會計服務,很快就成為家庭教師、遛狗師以及各行各業(yè)小商販的理財工具。目前還不知道多爾西能否繼續(xù)領導Square,但他已經給我們購買、銷售產品及服務的方式留下了一個持久的印記。 特斯拉 創(chuàng)辦時間:2003年 |總部:帕洛阿爾托 伊隆·馬斯克擁有的不是客戶,而是粉絲。自史蒂夫·喬布斯與世長辭之后,沒有哪個公司的產品如此緊密地跟他的發(fā)布者聯(lián)系在一起。他的客戶不僅贊賞他的野心,更欽佩他的理念;他讓一個沒有碳排放的世界的想法變得如此時尚。歷經數年坎坷之后,特斯拉終于揚眉吐氣,其全電動豪華轎車Model S被《汽車族》評為2013年年度汽車——這是該獎項64年來首次頒發(fā)給一款不靠內燃發(fā)動機驅動的汽車。特斯拉下一個大手筆是尚未面世的Model 3。外界預計該公司直到2017年底才會發(fā)貨,但已有37.3萬名客戶支付了1000美元訂金。 |
Snapchat founded: 2011 | hq: Venice, Calif. PLENTY OF PARENTS are still thoroughly confused by the mobile ephemeral-messaging app, but that doesn’t matter to Snapchat, which has achieved the holiest of holy grails: capturing the fickle hearts—and precious time—of teenagers and young adults the world over. It now has 150 million daily active users, numbers that have prompted attempts by Facebook and Instagram to copy some of Snapchat’s most popular features. The ambitions of parent company Snap have grown in lockstep with Snapchat’s scale as it moves beyond mobile apps for sending photos and reading bite-size news from media giants like ESPN and People: In the fall, Snap unveiled its first pair of video-recording sunglasses, called Spectacles. Spotify founded: 2006 | hq: Stockholm SPOTIFY HAD ITS FIRST BREAKTHROUGH MOMENT back in 2011, when a Facebook partnership introduced the Swedish streaming service to the U.S. market and it went from a little-known cult favorite to a popular service. But it’s not until you tangle with Taylor Swift that you really hit the big time. When the pop superstar pulled her music from Spotify’s catalog and penned a critique about its artist compensation practices in 2014, she inadvertently lent her celebrity to the brand. Since then, the company has ballooned from 12.5 million paying listeners to the 40 million it has now, nudging millions of would-be song pirates into the paid-subscriber camp. Apple Music and others are on its heels, but Spotify’s early lead—and Swiftgate—?solidified its position in a competitive market. Square founded: 2009 | hq: San Francisco JACK DORSEY’S other company, Twitter, gets all the ?attention—good and bad. But Dorsey also runs Square, the company whose little white dongles changed small business forever. The idea was simple enough: Give away small credit card readers that connect to mobile phones and tablets and charge the same rate for each transaction, regardless of the type of card. Square was the first to make that easy, and along with its user-friendly accounting services, it fast became a tool of economic empowerment for tutors, dog walkers, and shingle hangers of all stripes. Dorsey may or may not remain Square’s leader, but he has already made a lasting imprint on the way we pay for—and sell—goods and services. Tesla founded: 2003 | hq: Palo Alto ELON MUSK doesn’t have customers. He has followers. Not since Steve Jobs has a company’s product been so closely aligned with the person who brought it to them. In Musk’s case, his customers admire not just his raw ambition but his ideology: He has made it cool to want a carbon-emissions-free world. After several rocky years, Tesla began to hit its stride when the Model S, its all-electric luxury sedan, was named the 2013 Car of the Year by Motor Trend—the first time in the award’s 64-year history that its winner was not powered by an internal-combustion engine. Tesla’s next act, its upcoming Model 3, isn’t expected to ship until the end of 2017, but 373,000 customers have already plunked down $1,000 to reserve one. |
Uber 創(chuàng)建時間:2009年| 總部:舊金山 很少有公司名稱被當作動詞用,而Uber幾乎從一開始就成了動詞。這家打車服務商從一個借助移動應用叫車的有趣點子,快速成長為一家當前估值近700億美元的公司。盡管Uber的競爭對手遍布天下,但它“不惜一切代價爭取勝利”,甚至經常叫板當地立法機構。這種態(tài)度幫助它在包括美國在內的很多市場建立起統(tǒng)治地位。如今,Uber的業(yè)務遍及70多個國家,而且不限于載客:它還送熱餐,正在開發(fā)自動駕駛技術,并且夢想創(chuàng)建一個汽車滿天飛的未來。 Venmo 創(chuàng)辦時間:2009年| 總部:紐約市 在去年的6月至9月,近50億美元通過熱門支付應用Venmo匯出,用于支付各種費用,比如給房東支付租金,或是給朋友返還兩天前聚餐的份子錢。這款應用讓人們可以使用手機瞬時轉賬。作為斥資8億美元收購Braintree交易的一部分,PayPal成為這款流行應用的新主人。Venmo最早的追捧者是年輕用戶,他們喜歡Venmo的移動和社交元素,討厭PayPal這樣的“大品牌”。但如今,Venmo正在成為PayPal數字錢包組合中最閃亮的明星,其每年處理的資金直逼200億美元。有了它,人們以后可能沒法從朋友那里借到現金了。 位智 創(chuàng)建時間:2008年 | 總部:加利福尼亞州山景城 早在位智公司(Waze)于2008年成立前,導航系統(tǒng)就已存在(顯然,我們評選的突破性品牌不一定是行業(yè)先驅),但通過獨辟蹊徑地提供由社區(qū)驅動,兼具趣味性和社交性的導航服務,位智迅速脫穎而出。這款導航系統(tǒng)可以幫助司機更新道路信息,比如何處施工,何處發(fā)生了事故,等等。2013年,已擁有熱門地圖應用的谷歌斥資10多億美元,擊敗其他公司,收購了這家當時擁有5000萬用戶的以色列初創(chuàng)企業(yè)。現在,該公司已將總部遷到山景城,與Lyft開展合作,剛剛在灣區(qū)推出拼車服務,對共乘行業(yè)的影響力日趨擴大。 ? 全明星品牌榜 我們要求受訪者說出任意一個行業(yè)堪稱突破性品牌典范的公司名稱。蘋果高居榜首,被提及次數是第二名沃爾瑪3倍多。以下是排名前15位的品牌名稱。 蘋果 也許沒有哪個品牌擁有像蘋果那樣的消費者情感共鳴,它的品牌建設和產品一樣具有創(chuàng)新性。蘋果在我們的排單中被提到的次數最多,甩開其他品牌好幾條街。 沃爾瑪 年營收近5000億美元的沃爾瑪,在《財富》500強排行榜上高居榜首。在消費者的印象中,這是個超級品牌。沃爾瑪的高管一定會很高興地看到,他們的排名比亞馬遜高。 谷歌 谷歌的母公司或許是Alphabet,但這家搜索巨頭的名字早在上世紀90年代末就成一個動詞,在消費者心中享有崇高地位。 亞馬遜 它激起了零售業(yè)所有競爭對手的恐懼,但對于這家經營一切的電商巨頭,消費者似乎只有滿滿的愛。 三星 由于蓋樂世Note 7手機爆炸及隨后的召回事件,這家韓國電子消費品品牌的名聲似乎變壞了,但在消費者心目中,其整體品牌的排名還是很高的。 微軟 這家有41年歷史的科技巨頭一度步履艱難,如今在薩特亞·納德拉的領導下,重新踏上崛起之路,消費者仍然給予它很高的評價。 豐田 危機算什么,2009年因意外加速而導致的大規(guī)模召回事件,已經漸漸被汽車買家遺忘。在全球性品牌榜單上,豐田一直名列前茅。 福特 這家有103年歷史的公司是美國偶像級品牌,一直是可持續(xù)性方面的領先者。1948年推出的F-150皮卡是史上最暢銷的汽車。 塔吉特 盡管競爭日趨激烈,2014年又遭遇信用卡信息嚴重外泄事件,但塔吉特的獨特氣質、對用戶友好的商店和網站,以及低價格仍然在撥動著美國消費者的心弦。 可口可樂 還有比可口可樂更經典和更具標志性的品牌嗎?它是獨一無二的。今天,很多有理想的公司在打造品牌時仍在效仿它使用多年的營銷手法。 耐克 這家體育巨頭因“Just Do it”系列廣告永遠被世人熟知。該廣告開始于1988年,和它的飛鉤標識一樣,至今仍然是其品牌的核心要素。 威瑞森 這家公司也許不如耐克的飛鉤那樣迷人,但它贏得了手機和寬帶服務客戶的贊賞。隨著它逐漸轉型為一家媒體巨頭,工商界對它的贊賞也越來越多。 索尼 無論有沒有黑客事件,索尼始終是受訪者心目中一個占據主導地位的娛樂品牌。 本田 本田也許不如它的一些競爭對手有魅力,但在許多司機的心目中(以及在許多道路上),其主打產品雅閣和思域都是一種永恒的存在。此外,在跨界車領域,本田也獲得了令人印象深刻的市場份額。 AT&T 出人意料地收購時代華納公司,讓這個最知名的電信品牌再次成為一家明星企業(yè)。 老品牌的新生 傳統(tǒng)品牌并未死亡??纯刺O果吧,它在我們的調查中被提及次數比其他任何品牌都多。或者,看看下面3個品牌,它們組成了另一個榜單——正在復興的老牌企業(yè)。 迪士尼 自從艾莎公主于2013年出現在迪士尼第53部動畫電影《冰雪奇緣》以來,這家好萊塢巨頭接連推出多部叫好又叫座的電影作品。 李維斯 因堅持可持續(xù)性原則,并禁止客戶帶槍進店,美國最著名的牛仔服品牌贏得了如潮好評。 好市多 這家零售巨頭是行業(yè)里業(yè)績最好的企業(yè)之一,受到富裕顧客的喜愛?,F在,它終于把經營重點轉向電子商務。(財富中文網) |
UBER founded: 2009 | hq: San Francisco FEW COMPANIES EVER SEE their name become adopted as a verb, but for Uber it happened almost out of the gate. The ride-sharing startup quickly grew from a fun way to summon a black car with a mobile app to a business currently valued at nearly $70 billion. Though Uber has competitors around the world, its “win at all costs” attitude—including often rattling local lawmakers—helped it establish dominance in many markets, including the U.S. Today it operates in more than 70 countries and isn’t limited to shuttling people around; it also delivers hot meals, is developing autonomous-driving technology, and dreams of a future with flying cars. Venmo founded: 2009 | hq: New York City FROM JUNE to September last year, nearly $5 billion was sent through popular payments app Venmo for everything from sending in rent to your landlord to paying your friend back for covering for you at dinner the other night. PayPal inherited the popular app—which lets people send money to one another instantly from their phones —?as part of its $800 million acquisition of Braintree. Venmo first drew a cult following among younger users, who liked its mobile and social elements and distrusted “bigger” brands like PayPal. But it’s now becoming the shining star in PayPal’s portfolio of digital-wallet apps, on track to process $20 billion a year—and to never let anyone mooch from his or her friends again. Waze founded: 2008 | hq: Mountain View, Calif. NAVIGATION SYSTEMS existed long before Waze came onto the scene in 2008. (If it isn’t obvious by now, a brand need not be first to be a breakthrough.) But its unique community-driven navigation service helped it stand out by making it fun and social for drivers to ?contribute road updates, like alerts about construction or accidents. By the time Google—which already had its own popular mapping app—beat out other companies to acquire the Israeli startup for more than $1 billion in 2013, Waze had 50 million users. Now based in Mountain View, it’s growing its influence in the ride-sharing space, via a partnership with Lyft and its own nascent carpooling service in the Bay Area. ? AS PART OF OUR METHODOLOGY, we asked respondents to name one company in any category that best exemplified a breakthrough brand. Apple topped the list—and got more than three times the mentions of the runner-up, Walmart. Here are the top 15. Apple Perhaps no brand has the emotional resonance of Apple, whose branding has been as innovative as its products and who tops our list for most mentions, crushing all others by a mile. Walmart It tops the?Fortune?500 with revenues of close to $500 billion, and it registers high among consumers as a superbrand (higher, as the folks in Bentonville will surely be pleased to see, than Amazon). The parent company may be Alphabet, but it’s the search giant that became a verb way back in the late 1990s that’s king with consumers. Amazon It strikes fear in the heart of any retailer that competes with it, but consumers seem to have only love for the Everything Store. Samsung The South Korean consumer electronics brand has attained notoriety—not the good kind—for its exploding and subsequent recall of its Galaxy Note 7, but the overall brand still ranks high on consumers’ minds. Microsoft The 41-year-old once-lumbering tech giant is newly ascendant under Satya Nadella, and its brand still rates high among consumers. Toyota What crisis? The company’s mass recall in 2009 related to unintended acceleration seems to have receded in the rear-view mirror in car-buyers’ minds as the company consistently rates top among global brands. Ford The 103-year-old company is an iconic American brand and has been a leader in sustainability. Its popular F-150 truck, introduced in 1948, is the best-selling vehicle of all time. Target Despite increased competition and a major credit card hack in 2014, Tar-zhay’s quirky personality, user-friendly stores and website and low prices still hold a soft spot (or should we say a bullseye) in American shoppers’ minds. Coca-Cola What brand is more classic and iconic than Coke? Its Coke Is It! And other campaigns over the years are still modeled by aspirational brand-building companies today. Nike The sports juggernaut may forever be known for its Just Do It campaign, formed in 1988 but still, along with its Swoosh logo, a core component of its brand. Verizon It’s not exactly as sexy as the Swoosh, but Verizon has gained admiration among its cell phone and broadband service customers—and, increasingly as it has transitioned into a major media conglomerate, by the business world. Sony Hack or no hack, Sony is the dominant entertainment brand among our survey respondents. Honda It may not be as sexy as some of its competitors, but its workhorses the Accord and Civic loom large in many drivers’ minds (and driveways) and it’s staked out impressive claim of the crossover space. AT&T One of the best-known names in telecommunications, AT&T is also making its mark as a corporate star with its unexpected pending acquisition of Time Warner. TRADITIONAL BRANDS AREN’T DEAD—far from it. Consider Apple, which got more mentions than any other brand in our survey. Or consider these three brands that made our list—legacy names by any definition that are having a resurgence. Disney is in the midst of a hot streak that kicked off the moment Princess Elsa appeared on-screen in 2013’s Frozen, its 53rd animated feature. America’s most famous denim brand has won plaudits both for its sustainability principles and for barring customers from bringing guns into its stores. The retail giant is one of the industry’s top performers and is beloved by its affluent clientele. Now it’s finally turning its focus toward e-commerce. |